Reddit abcdesis. No preference was the. Reddit abcdesis

 No preference was theReddit abcdesis  The majority of people I have talked to about India are interested in going

ago. all over TikTok and Reddit (just check out r/LoveIsBlindNetflix and r/FemaleDatingStrategy for some really shitty, offensive, and wildly inaccurate. So, never underestimate the reddit-is-a-shithole factor. Literally my entire mom's family and her nieces and nephews, and all their in-Laws and all their children and nieces and nephews are moving to Denver. 12. When I was in college, American Indians routinely treated “fobs,” as they called them, with disdain and contempt. ABCDesis is a place for members of the South Asian diaspora to share their…Racism is when a person views his or her own respective race to be superior towards every other race or one in particular. You can't assume you'll be happier in an arranged arrangement. My first boss was from Saskatchewan and we were working in the suburbs of New York City. It is something that society kind of places on you more so than something you can choose. Start a new life somewhere else, change my accent, and become a new person. justForFun957 • 1 yr. 16 votes, 32 comments. level 2. Some of my Pakistani friends claim they're Arab, and I've noticed Shia friends say they're Persian. Yes Most Desi People are Sold on the fact that Marriage is the biggest day of your life, that might have been true in 1980, when that was your only great day in an otherwise mundane and short life, but lifestyle has changed, both Women and Men achieve much bigger things in Life which deserve celebration than signing a stupid legal contract and giving a party. Rahikeru • 3 yr. This woman is a terrorist and domestic abuser, but the moment she pretends to be religious, idiots fall for her act. Ask him to talk to her for you. there was a kind of bigggg line (pretty much the story of anyone going out in toronto lol). But you aren't independent if they pay for your credit card, your rent, living expenses, etc. ago. In the era of social media and reddit these sentiments have been amplified by a tiny but loud minority of self-hating anglophile youth in India. I stumble across such memes and now Tiktok videos all the time. It's because of the "bobs and vagene" thing. South Asian Americans- A place for members of the South Asian diaspora that. No, I live in a very diverse city (SF) and feel like white people treat me much better than my black, Hispanic, and East Asian counterparts. Especially with creepy ass white men. I have family roots in Rajasthan and Punjab (both bordering Pakistan) and what you said is not true. So when you say things like “us desis are rich” or priveleged, maybe you should rethink using the. Many Arab Americans are white. I don’t know I’ve had the opposite. After a lot of that, somehow they parted ways without anything tragic happening. I think a lot of his jokes are classic and still hold up, and there's a lot of random lines here and there that just stick with you. I personally consider them Desi too, but I don't know if they consider themselves Desi. Why don’t more Indian people correct others when they say the name wrong? I knew an Indian girl named Rishika (pronounced Rishi-ka). There's pineapple shrimp, lemon shrimp, coconut. Not every FOB is a lecherous asshole. Insane. r/ABCDesis. No one was saying India was the place to be a decade ago or two. Bay Area population is a good deal larger, but LA and OC Desi population more spread out. ) to explain it but this is wrong. What is actually bad is,for example, Priyanka's first big role was pretty much a sex doll for a white guy. I'm an Indian living in USA for the past 6 years. As someone who went to an Ivy (non legacy), I kind of agree you with (2). White Supremacy, Trump, Neo Nazism, Mass Shootings, etc should’ve turned most desi women off them just like brown misogyny turned them off to desi men. It only opened its economy in the 90's and really only developed a middle class in the early 2000's. They’re lured in by the scent. Many Desi families in nice parts of San Bernardino and Riverside counties, which are far out from LA. It's kinda silly. Plus desi culture in general (even in the US) is very much about following the rules whereas Arabs are more freespirited (Ex. Agreed. I read on another reddit post from a years back that some of the Asian Anericans who commented on it want to raise their kids in enclaves and have minimal or no contact with non-Asians. ago. Scroll through Reddit and you'll find posts saying how desi women will have a bad experience with one desi guy and now assume all desi guys are like that. The doctor who rubs her husband’s balls is a good example of this. Rice production also increased by 800% during this time. I kinda just stumbled across his channel a few years ago and watched some of his videos. e. 5. honeyberry321 • 6 mo. South Asian Americans- A place for members of the South Asian diaspora that includes people who descend from Bangladesh, India, Maldives, Pakistan, Afghanistan, Sri Lanka, Bhutan, and Nepal. They remind us of every negative stereotype we have tried to fight when we grew up, and we try to distance ourselves from that shit. 20. If you look brown/Indian, then people will think you are Desi. [72] Siddiqui temporarily moved away from her husband after her. Sadly, there are just more guys than girls on reddit so we get to hear the shitty things from guys who are burned or guys who have an outdated view of what girls from India are like. co as an alternative to Reddit as Voat does not censor political content. The Real Housewives of Atlanta The Bachelor Sister Wives 90 Day Fiance Wife Swap The Amazing Race Australia Married at First Sight The Real Housewives of Dallas My 600-lb Life Last Week Tonight with John OliverDesis are one of the most insular groups but dating outside of one's race isn't an indication that you are a white worshipper. Seems like a decent guy and I've enjoyed out conversations so far but we don't live in the same city and I'm definitely here for. Otherwise, minorities could just "identify" as white and then they would just. Race is not something that you decide for yourself, it is assigned to you by society. When you listen to their 'justification' for the claims they make, they're often based on vague historical claims or even. I heard that Bay Area schools (especially in Cupertino) are very academically intense. You start off white worshipping when you first land in the US. My best friend in high school was or is like that (we aren’t friends anymore). I honestly love your country and most of its people. I don't think I've met an ABCD who doesn't work for seriously brand name companies in specific industries i. maharashtra/mumbai is requiring a 14 day home quarantine, but UP is only requesting that you show a recent negative test. Russell Peters is really talented no doubt, and I think he has a uniquely good ability to mimic languages, accents, etc - even given that this style of comedy is a bit played out. , visa problems) to themselves. I have mostly observed North Indian Americans thinking that North Indian culture applies to all of India while South Indians understanding more of the differences between Indian cultures. I have a single digit number of friends too, so I wouldn’t even know how to invite. Yeah I get offended because the people who ask it think that melatonin isn't compatible with being American in the US. It can but it can also mean one person earns 70k while the other earns 30k, or one person earns 100. La Roche Posay has great sunscreens which don’t leave any cast. aj4ever • 6 mo. Kenny_Brahms • 3 yr. Am I the only one who doesn’t want a big fat Desi wedding? DISCUSSION. Daily Hatred and Racism against Indians thread just dropped Baby. Still, while there is a lot of anti-Indian racism on Reddit, I can't quite buy that it's worse than the anti-everyone-else racism on Reddit. in my experience at least, even though the indo-canadian community may generally be more working class and some parts of it may struggle with problems like crime/gang violence, they have a MUCH better sense of community and brown pride than desi americans. No preference was the majority (moreso for men), but desi women do prefer white more than desi men by this metric, which seems to line up. It might have to do with the huge influx of newer desi immigrants, especially international students. Chindians will be found Singapore and Malaysia as well as some in the Caribbean. Recently I’ve noticed that I feel kinda disconnected from my culture sometimes. For me the jury is still out on Lily Singh, proud of what shes done but its definitely cringey at times. Rummel, professor of political science at the University of Hawaii, The genocide and gendercidal atrocities were also perpetrated by lower-ranking officers and ordinary soldiers. We are viewed as small, unathletic, nerdy but also as cutthroat, violent, and traditional, and prideful. If you make nice money, USA is still a great place to be in. level 2. Alaska has a lower population that makes the proportions look higher. 73K subscribers in the ABCDesis community. Them choosing a non-Indian male, supposedly implies Indian men aren't enough. I'm sorry you had to experience creepy behavior from white men. I don't want to have a grand desi wedding nor do I want many people present honestly. These women would go on to sponsor husbands, children, brothers etc. I am an NRI and just keep a wad of cash for such payments. I think the reason for decreased backlash is that much of the Desi community are new immigrants; most immigrants are just trying put their heads down and work hard and adapt so as not to invite negative attention (e. The mindset behind this is that group prayer is about group energy. I go to church, play on the worship team and am pretty well respected there. I don’t understand what the obsession is with Punjabi aesthetics. ago. We so great for having a brown and a black kid on the show. He told me that he mentioned me and our relationship to all the girls he talked to on matrimonial app. I also work with an desi ex cop turned salesman. For example, by now, most of my American non-Hindu friends are doing yoga, pranayama, meditation, and believe in karma, the “Law of One” (aka Advaita?), chakras, third eye, herbal medicine, ego death, manifestation, etc. r/ABCDesis: ABCDesis is a place for members of the South Asian diaspora to share their experiences and be a part of the collective global community. . lightening creams, it isn't really worse than every single white visual media personality getting a tan or just painting themselves brown while actual brown people are only just making inroads in the industry. I know desis who are half hispanic, and have a decent amount of native descent on their hispanic side, albeit their family is culturally hispanic, not indigenousI also find that desi culture is ultimately more compatible with western culture and desis are ultimately more assimilated yet Arabs seem to think the opposite-again just due to having lighter skin. e. Never actually talked to any but there is a Chindian page on Facebook. This seems like it should be a big issue leading to wage stagnation and inflow of low skilled. I get a lot more attention from guys now than I did before and I think that causes a positive cycle wherein I become more confident in myself, thereby becoming more attractive to the opposite sex, which fuels my confidence even more, etc. South Asians and East Asians also filed lawsuits to be considered white but lost. Search up the “plaza accord”. Once she understands the situation, you will probably want to talk to her one on one. NY - 1. Asking this because as a Canadian born desi, I feel like people have been more racist towards us in the past few years. [deleted] • 9 mo. r/ABCDesis: ABCDesis is a place for members of the South Asian diaspora to share their experiences and be a part of the collective global community. E1: Cool. The show's set in a well-off suburb in SoCal, and she plays the cliche, "wanting a boyfriend", "unpopular nerd, liking the popular jock" role. Why would companies change the rules, they are getting indentured workers who are forced to work with one company at a lower pay than usual. Wide-Visual • 8 mo. Often the Indians that they get mad at can speak perfect English, they just assume the accent means they can’t speak it correctly. They see themselves either in smaller linguistic ethnic groups like Punjabi, Bengali etc. They'll lose interest quick ,deeming you as unapproachable. The idea of a big wedding seems like such a waste of money to me. There is a power imbalance there. Stigmas come from connotations. This does not include her past traumas because that alone can't just carry her character. But literally all the other brown dudes I know only or primarily date brown women. "Anyway, like I was sayin', shrimp is the fruit of the sea. We're both biracial l and often experience dillusionment with both of our ethnic halves. There is a subreddit documenting and ridiculing this behavior: r/canconfirmiamindian. There are only like 60,00 subscribers on this sub, you are kidding yourself if it actually represents the Desi Muslim community. People get worried I'd stink up the house with my cooking lol. ago. Priyanka being an absolute chudail who engaged in multiple affairs, promoting skin lightening creams and being an absolute hypocrite). Poor fragile babies. They could have thrown 10 hot desi singles (both from India and North America) into one villa or something. Kumon is really only worth it if your kid is like under 7. "Nearly half of white students admitted to Harvard between 2009 and 2014 were recruited athletes, legacy students, children of faculty and staff, or on the dean’s interest list—applicants whose parents or relatives have donated to Harvard"American rhetoric connecting sexual conquests to success, but only for young men. Makes me so depressed and feeling hopeless. Overall, Modi becoming the prime minister of India is great news. Out of a 100 responses, 2-3 are being vaguely shitty and political and yet that's what you choose to focus on. There is a difference between male and female energy-- they are taught to be complementary forces in the world when in union creation occurs. Definitely depends. About 3 years ago went to his show at a HUGE arena that was packed and paid for decent seats ($150+) and it was the worst. gattomeow • 8 mo. Pan fried, deep fried, stir-fried. Because you judge white men as individuals. Women are lionised as the honour of the home, the community, the race. He went to jail for working with a gang. [deleted] • 3 yr. My theory is that Arabs take their Muslimness for granted whereas desis feel like they have to prove themselves more. I agree that brown men are unfairly labeled creepy. Like people are so dense to think we have to be mixed with something (most of the time white) to think we're pretty. If you check out the boyds/germantown area, you will find a ton of desis there. 6. I'm half white half malayali. We are all looked at as brown people who eat curry, speak differently, and practice similar religious beliefs. All bark no bite. So when they use the term Desi (which means "from the country") outside India, most Indians refer to their nationalist identity and not a socio-cultural identity that is forged outside. 10. But that's of course not true. Me and a few of us who married in were talking, and we're thinking of making a couples group of people within our community. to be brutally honest, never have i ever was hella stereotypical. [deleted]Half Desi, half white, feel 100% Desi tbh. Contrary to your experience, I personally have found most African Americans to be neutral or friendly. When they explained to him that the Middle East is in fact West Asia, he responded that “she’s not the right kind of Asian and you know what kind of Asian I mean. Majority of desi are in the Sugar Land / Richmond / Katy area, then you have the area around West Bellfort (around Agas and Savoy restaurant area), Hwy 6. 12 votes, 11 comments. Among non-Desis of these groups. Bruh, dc area has a ton of desis. 2. Desi men (besides aziz) in Hollywood are lusted after: dev Patel, rahul kohli, riz Ahmed, the dude from ginny and Georgia, the dad from never have I ever. As an actor I think he’s great, and I also like that he’s not the stereotypical ‘hero’ who’s huge and muscular. That’s what Pakistan was intended to be. the accents are so over the top, like not every indian person talks like that, they're not all fobs and people who speak annoyingly like how devi's mom and kamala does. You seek to divide by highlighting the absolute worst of us. LA Desi here. 64. Pakistan is a complicated issue because a lot of Indians (Muslim and Hindu) are still stuck in 1947 when there was the idea of a homeland for Muslims of the subcontinent. ago. ABD’s aren’t “confused,” we’re magic, especially those of us who have been doing this for 50+ years. Here is a video of some other youtubers reacting to one of his old, now deleted video that me made about India. This is a list of resources compiled by the members of /r/ABCDesis to help South Asians in crisis or under duress. He’s just Ken. going into the 20th and 21st centuries (yes the partition was rough, but it pales in comparison). Kim KardashianDoja CatIggy AzaleaAnya Taylor-JoyJamie Lee CurtisNatalie PortmanHenry CavillMillie Bobby BrownTom. I made a post on r/askto about a racist experience I had and some people were making excuses to be racist towards south Asians. 30. thank you - you are amazing!!!! mahiway77 • 22 days ago. No, I live in a very diverse city (SF) and feel like white people treat me much better than my black, Hispanic, and East Asian counterparts. When boomers were growing up, South Asia, especially India, was basically only seen as either an exotic and spiritual place, or impoverished, starving, and wretched. last weekend me and my family went to brunch at a hotel, and it was quite busy. The Romani people have diverged long ago from indian subcontinent, both in terms of indian genetics and in terms of cultural identification. S live in Denver now for whatever reason, Denver might end up becoming the. 2. Reply. I don't think I've met an ABCD who doesn't work for seriously brand name companies in specific industries i. While there may be less racism in the nicer parts of Mumbai, so is true for nicer parts of any blue state cities in the US. 2. Yet the English neighbourhoods are all pretty much 99% English with a few English men married to some Eastern European women. Other ethnicities are not described as “confused” because they are navigating multiple cultures and code-switching all the time.

[Task]
Copy the lines further down exactly.

[Data]
<<<
Computed positions (Å), a relaxed molecule. Atoms in no particular order

atom x y z
O1 -4.222 -0.183 0.506
H2 -3.258 1.932 2.496
H3 0.247 -1.293 -2.100
H4 3.451 0.002 -3.335
C5 -3.314 0.262 1.170
C6 -2.252 -0.651 1.764
C7 3.832 -0.133 -0.794
H8 2.121 -1.146 -3.236
H9 1.783 0.577 -3.190
C10 -0.921 -1.028 -0.336
H11 2.172 0.709 1.157
H12 -2.640 -1.667 1.735
H13 4.726 -0.043 -1.395
C14 2.488 -0.188 -2.866
H15 -1.796 -1.500 -0.764
C16 0.158 0.079 1.491
C17 2.626 -0.198 -1.369
H18 -2.148 2.056 1.140
C19 -3.150 1.737 1.428
C20 1.317 0.200 0.736
C21 -0.974 -0.543 0.970
H22 -3.897 2.297 0.875
H23 3.959 -0.186 0.278
H24 0.132 0.480 2.497
H25 -2.064 -0.369 2.801
C26 1.385 -0.303 -0.567
C27 0.238 -0.905 -1.092

Bonds of each atom but hydrogen, with their lengths:
O1: C5 1.210
C5: O1 1.210, C6 1.521, C19 1.506
C6: C5 1.521, H12 1.088, C21 1.508, H25 1.091
C7: H13 1.081, C17 1.338, H23 1.081
C10: H15 1.082, C21 1.394, C27 1.389
C14: H4 1.088, H8 1.091, H9 1.090, C17 1.503
C16: C20 1.389, C21 1.393, H24 1.083
C17: C7 1.338, C14 1.503, C26 1.481
C19: H2 1.091, C5 1.506, H18 1.090, H22 1.085
C20: H11 1.080, C16 1.389, C26 1.398
C21: C6 1.508, C10 1.394, C16 1.393
C26: C17 1.481, C20 1.398, C27 1.398
C27: H3 1.080, C10 1.389, C26 1.398

Double bonds: O1=C5, C7=C17
Aromatic bonds: C10:C21, C10:C27, C16:C20, C16:C21, C20:C26, C26:C27

SMILES: C=C(C)c1ccc(CC(C)=O)cc1

Atoms in the order of the SMILES: C7, C17, C14, C26, C27, C10, C21, C6, C5, C19, O1, C16, C20

* * *

# Geometry, calculated (isolated molecules, Å, at the energy minimum)

48
C19H25N3S
C -1.1069 2.0331 -2.3177
H -0.8454 3.8544 0.7358
C 0.1953 3.5700 0.5395
H 2.5211 3.3910 -1.2138
N -0.5075 3.1070 -4.3780
H -1.4077 1.2818 0.4145
H 0.6789 3.3396 1.4868
H 1.6893 -1.2326 -3.2570
C 2.0779 4.0301 -1.9758
H -0.4642 -0.9311 -0.0688
C -1.3018 2.3200 -3.6657
C 0.6597 -1.0884 3.2462
H 1.7064 -1.9614 1.5722
C -0.0292 -3.5100 0.4737
C -0.2013 -0.0506 2.5289
N 0.5593 3.6406 -3.7786
C -0.0320 2.6234 -1.6794
C -2.2836 -4.0887 1.9785
C 0.4633 0.5217 1.3044
C 0.8068 3.4266 -2.4887
H -1.0006 -4.5757 -1.1147
C 0.8889 -0.8993 -2.6003
H 0.8484 -3.2741 -0.1167
H 0.2147 -1.7333 -2.4112
C -2.2067 -4.5268 0.6608
H -3.0209 -5.0886 0.2256
H -2.1387 1.8997 -4.2072
C 1.0586 -2.2900 2.3869
H -0.4320 0.7595 3.2257
C -1.0730 -4.2367 -0.0903
H -1.1560 -0.4976 2.2395
C -1.2357 -3.3657 2.5387
H -1.3112 -3.0351 3.5665
N 0.2774 2.4007 -0.3286
C 0.2481 -0.1148 -0.0438
S 1.6722 -0.3680 -1.0659
C -0.0946 -3.0624 1.7942
H 1.9086 5.0167 -1.5432
H -1.7821 1.3683 -1.7999
H 1.6573 -2.9664 3.0025
H 2.7641 4.1484 -2.8093
H 1.4599 0.9275 1.4500
H 0.1317 -1.4281 4.1395
H 0.7028 4.4154 0.0874
H -3.1592 -4.3112 2.5725
H 0.3530 -0.0822 -3.0756
C -0.3281 1.2504 0.2592
H 1.5745 -0.6070 3.6007
SMILES: CS[C@H]1[C@H](CCCc2ccccc2)[C@H]1N(C)c1ccnnc1C
>>>

[Answer]
Computed positions (Å), a relaxed molecule. Atoms in no particular order

atom x y z
O1 -4.222 -0.183 0.506
H2 -3.258 1.932 2.496
H3 0.247 -1.293 -2.100
H4 3.451 0.002 -3.335
C5 -3.314 0.262 1.170
C6 -2.252 -0.651 1.764
C7 3.832 -0.133 -0.794
H8 2.121 -1.146 -3.236
H9 1.783 0.577 -3.190
C10 -0.921 -1.028 -0.336
H11 2.172 0.709 1.157
H12 -2.640 -1.667 1.735
H13 4.726 -0.043 -1.395
C14 2.488 -0.188 -2.866
H15 -1.796 -1.500 -0.764
C16 0.158 0.079 1.491
C17 2.626 -0.198 -1.369
H18 -2.148 2.056 1.140
C19 -3.150 1.737 1.428
C20 1.317 0.200 0.736
C21 -0.974 -0.543 0.970
H22 -3.897 2.297 0.875
H23 3.959 -0.186 0.278
H24 0.132 0.480 2.497
H25 -2.064 -0.369 2.801
C26 1.385 -0.303 -0.567
C27 0.238 -0.905 -1.092

Bonds of each atom but hydrogen, with their lengths:
O1: C5 1.210
C5: O1 1.210, C6 1.521, C19 1.506
C6: C5 1.521, H12 1.088, C21 1.508, H25 1.091
C7: H13 1.081, C17 1.338, H23 1.081
C10: H15 1.082, C21 1.394, C27 1.389
C14: H4 1.088, H8 1.091, H9 1.090, C17 1.503
C16: C20 1.389, C21 1.393, H24 1.083
C17: C7 1.338, C14 1.503, C26 1.481
C19: H2 1.091, C5 1.506, H18 1.090, H22 1.085
C20: H11 1.080, C16 1.389, C26 1.398
C21: C6 1.508, C10 1.394, C16 1.393
C26: C17 1.481, C20 1.398, C27 1.398
C27: H3 1.080, C10 1.389, C26 1.398

Double bonds: O1=C5, C7=C17
Aromatic bonds: C10:C21, C10:C27, C16:C20, C16:C21, C20:C26, C26:C27

SMILES: C=C(C)c1ccc(CC(C)=O)cc1

Atoms in the order of the SMILES: C7, C17, C14, C26, C27, C10, C21, C6, C5, C19, O1, C16, C20

* * *

# Geometry, calculated (isolated molecules, Å, at the energy minimum)

48
C19H25N3S
C -1.1069 2.0331 -2.3177
H -0.8454 3.8544 0.7358
C 0.1953 3.5700 0.5395
H 2.5211 3.3910 -1.2138
N -0.5075 3.1070 -4.3780
H -1.4077 1.2818 0.4145
H 0.6789 3.3396 1.4868
H 1.6893 -1.2326 -3.2570
C 2.0779 4.0301 -1.9758
H -0.4642 -0.9311 -0.0688
C -1.3018 2.3200 -3.6657
C 0.6597 -1.0884 3.2462
H 1.7064 -1.9614 1.5722
C -0.0292 -3.5100 0.4737
C -0.2013 -0.0506 2.5289
N 0.5593 3.6406 -3.7786
C -0.0320 2.6234 -1.6794
C -2.2836 -4.0887 1.9785
C 0.4633 0.5217 1.3044
C 0.8068 3.4266 -2.4887
H -1.0006 -4.5757 -1.1147
C 0.8889 -0.8993 -2.6003
H 0.8484 -3.2741 -0.1167
H 0.2147 -1.7333 -2.4112
C -2.2067 -4.5268 0.6608
H -3.0209 -5.0886 0.2256
H -2.1387 1.8997 -4.2072
C 1.0586 -2.2900 2.3869
H -0.4320 0.7595 3.2257
C -1.0730 -4.2367 -0.0903
H -1.1560 -0.4976 2.2395
C -1.2357 -3.3657 2.5387
H -1.3112 -3.0351 3.5665
N 0.2774 2.4007 -0.3286
C 0.2481 -0.1148 -0.0438
S 1.6722 -0.3680 -1.0659
C -0.0946 -3.0624 1.7942
H 1.9086 5.0167 -1.5432
H -1.7821 1.3683 -1.7999
H 1.6573 -2.9664 3.0025
H 2.7641 4.1484 -2.8093
H 1.4599 0.9275 1.4500
H 0.1317 -1.4281 4.1395
H 0.7028 4.4154 0.0874
H -3.1592 -4.3112 2.5725
H 0.3530 -0.0822 -3.0756
C -0.3281 1.2504 0.2592
H 1.5745 -0.6070 3.6007
SMILES: CS[C@H]1[C@H](CCCc2ccccc2)[C@H]1N(C)c1ccnnc1C